Reflections: Thich Nhat Hanh at Princeton Seminary
January 27, 2022 | Library News

Biographical Sketch of Thich Nhat Hanh at Princeton Theological Seminary
Next comes simulation data. The piece continues afterwards.
<<<
Calculated reaction enthalpies from bond strengths (isolated molecules, 298.15 K, bond dissociation enthalpies in kJ/mol, machine-learned potential, ±2 kJ/mol):

O=CC1CCCCC1C(F)(F)F + hydrogen chloride, Cl → O=CC1CCCCC1Cl + fluoroform, FC(F)F; broken C-C in O=CC1CCCCC1C(F)(F)F 413.3, Cl-H in hydrogen chloride, Cl 431.1; formed C-Cl in O=CC1CCCCC1Cl 356.8, C-H in fluoroform, FC(F)F 446.1; ΔH 844.4 - 802.9 = 41.5 kJ/mol
>>>
(end of the data)
Thich Nhat Hanh, one of the world’s most influential Zen masters, passed away on January 21, 2022, at the age of 95. Nhat Hanh, a Vietnamese Buddhist monk, was born in Dalat, Vietnam on October 11, 1926. His life’s work as a peace advocate, teacher, poet, and activist took him all over the globe, including a brief but influential stay at Princeton Theological Seminary. Beginning in 1961, Nhat Hanh was a visiting student at Princeton Seminary. He applied for acceptance into the Seminary in 1961 and was accepted as a non-degree-seeking student (also referred to as a “Special Student”) for the 1961-1962 academic year. During that time, he was sponsored and supported by the Institute of International Education (IIE), which provided him with a scholarship that covered tuition, fees, and room & board. This funding was rather modest, as noted in a June 1962 letter from Princeton Seminary Dean Elmer G. Homrighausen, but was supplemented by generous donations and gifts from within the Princeton Seminary community. While at Princeton Seminary, Thich Nhat Hanh (known then as Nguyen Xuan Bao) resided in the dormitories in Brown Hall, attending classes with his fellow seminarians. During his year at the Seminary, Nhat Hanh took five courses—two in the Fall semester and three in the Spring semester. According to the official transcript, his main areas of study were world religions and religious history. A copy of this transcript is located in his alumni file in the Seminary Archives.
According to the official appointment for study that Nhat Hanh received from the IIE in 1961, he was granted permission to be in the United States for one academic year. This limitation was part of the reason that he was not accepted as a degree-seeking student: one year was not enough to earn a degree from the Seminary at the time. All programs at Princeton Seminary were a minimum of two years of schooling (the exception to this being in an area of study requiring prerequisites that Nhat Hanh did not have). This being the case, Nhat Hanh was accepted as a “Special Student” at the graduate level, with funding as noted above but with no expectation of a degree upon completion of his one year of study. During the 1961-1962 academic year, numerous attempts were made by Princeton Seminary faculty and administrators (including President John McCord) to help place Nhat Hanh into a long-term academic program at another institution. These included Princeton University, Yale Divinity, and Harvard Divinity, among others. Eventually, Nhat Hanh was accepted at Union Theological Seminary for the 1962-1963 academic year, where he would be able to pursue coursework both at Union and at Columbia University.
While Thich Nhat Hanh’s stay at Princeton Seminary was relatively short, he is still considered an alumnus of the Seminary and a record of his work here was added to the alumni file collection in the Seminary Archives. This file also records some of the great work of Nhat Hanh’s life, highlighting his role as an international peace activist. According to later publications, Nhat Hanh looked back fondly at his time at the Seminary and, in particular, his relationship with his advisor, Prof. Edward Jurji, Professor of Islamics and Comparative Religion. Throughout the years, Thich Nhat Hanh stayed on the radar of faculty and staff of the Seminary and clippings, letters, and other documents related to his work and life were kept as part of his alumni file in the Princeton Theological Seminary Archives.
-- simulation data --
'''
Calculated isomers (isolated molecules, 298.15 K):

C10H14N2O3S (±0.3 kcal/mol):

| isomer | relative enthalpy (kcal/mol) |
| --- | --- |
| O=S(=O)(c1cnoc1)[C@H]1C[C@H]2CC[C@H]2CN1 | 0.0 |
| O=S(=O)(c1cnoc1)[C@H]1C[C@@H]2CC[C@@H]2CN1 | 0.2 |
| O=S(=O)(c1cnoc1)[C@H]1C[C@H]2CC[C@@H]2CN1 | 6.0 |
| O=S(=O)(c1cnoc1)[C@H]1C[C@@H]2CC[C@H]2CN1 | 7.6 |

C11H7F2N (±0.6 kcal/mol):

| isomer | relative enthalpy (kcal/mol) |
| --- | --- |
| N#Cc1ccc(CC#CC(F)F)cc1 | 0.0 |
| N#Cc1ccc([C@H]2C=C2C(F)F)cc1 | 14.0 |

C15H17N5O2S2 (±0.3 kcal/mol):

| isomer | relative enthalpy (kcal/mol) |
| --- | --- |
| O=C[C@H]1CCC[C@@H](S[C@H](C(=O)Nc2cnccn2)n2ccnc2)S1 | 0.0 |
| O=C[C@H]1CCC[C@H](S[C@@H](C(=O)Nc2cnccn2)n2ccnc2)S1 | 0.8 |
| O=C[C@H]1CCC[C@@H](S[C@@H](C(=O)Nc2cnccn2)n2ccnc2)S1 | 3.3 |
| O=C[C@H]1CCC[C@H](S[C@H](C(=O)Nc2cnccn2)n2ccnc2)S1 | 3.7 |

C5H5NS2 (±0.4 kcal/mol):

| isomer | relative enthalpy (kcal/mol) |
| --- | --- |
| Sc1cncc(S)c1 | 0.0 |
| C=Cc1csc(S)n1 | 8.3 |

C3H6N2O3 (±0.4 kcal/mol):

| isomer | relative enthalpy (kcal/mol) |
| --- | --- |
| N/C(CC(=O)O)=N\O | 0.0 |
| NC/C(=N/O)C(=O)O | 13.6 |
| O=[N+]([O-])N1CCCO1 | 102.3 |

C11H19BO4S2 (±0.3 kcal/mol):

| isomer | relative enthalpy (kcal/mol) |
| --- | --- |
| C=C[C@]1(S(C)(=O)=O)CC[C@H]2[C@@H](C1)SC[C@H]2B(O)O | 0.0 |
| C=C[C@]1(S(C)(=O)=O)CC[C@H]2[C@H](B(O)O)CS[C@H]2C1 | 0.3 |
| C=C[C@]1(S(C)(=O)=O)CC[C@H]2[C@H](C1)SC[C@@H]2B(O)O | 1.3 |
| C=C[C@]1(S(C)(=O)=O)CC[C@H]2[C@@H](C1)SC[C@@H]2B(O)O | 2.5 |

C6H8OS (±0.18 kcal/mol):

| isomer | relative enthalpy (kcal/mol) |
| --- | --- |
| C=CCS/C=C/C=O | 0.0 |
| C=CCS/C=C\C=O | 0.8 |

C9H7N3O (±0.2 kcal/mol):

| isomer | relative enthalpy (kcal/mol) |
| --- | --- |
| O/N=C/c1cncc2cnccc12 | 0.0 |
| O/N=C\c1cncc2cnccc12 | 3.2 |
'''
For more information about the life and work of Thich Nhat Hanh, take note of recently published obituaries in the New York Times and Associated Press.
To learn more about the Princeton Seminary archives, including materials related to Thich Nhat Hanh, please contact the Special Collections and Archives department.
At right: Photo from Nguyen Xuan Bao (Thich Nhat Hanh)’s Princeton Theological Seminary application, March 1961
Below: Read “Reflections on Princeton By a Vietnamese Buddhist” by Nguyen Xuan Bao (Thich Nhat Hanh) published in The Seminarian.
The Seminarian, September 1961 – May 1963 (Theological Commons)